He Needs To Be Home With His Family

"Where are you going Damon? Your son is in there!" I didn't mean to have my voice raised but it was the only way to get through to him when he was enraged like this.

"Kaydence, please! Let me just fucking go!" His tone was far from quiet.

It was hard to tell what he was feeling. I knew it was a mix of things and he had every right to feel the way he did. I could see the hurt in his eyes about what Sterling had thought about him thanks to Ava. But it was important for him to go back in there and be with his son.

"I can't do that Damon. I know you run from your feelings when you don't know how to process them. Don't do that now, don't do that to him!" I responded.

"If you care so much then you should've fucking told me the moment you knew Kaydence! It's not like there weren't multiple chances!" I could tell he was hurt I kept this secret from him.

"I told you why! I was doing what felt best for him!" I explained myself once more.

"What's best for him? He's my son Kaydence, I think what's best for him should be left to me!" Damon's words felt like venom, even if he didn't mean them.

"That's not fair Damon." I responded. "I bonded with him trying to get him to want to see you. Are you going to run off anytime something doesn't go your way?!"

"Stop yelling at her!" A tiny voice shouted as Sterling made his way to stand in front of me. He scowled at Damon as he tried to be my little protector.

"I just." Damon started to speak but stopped. He was frustrated and didn't know the right thing to say right now.

"Sterling." I decided to get the child's attention. He turned and looked up at me. "Your dad's only yelling because he's frustrated right now. Everything is fine, we're just having an adult conversation. Go back inside with your grandpa."

"But I don't want to. He needs to speak nicer." Sterling protested leaving my side with Damon angry.

"He will. Now go inside." My tone was stern to get him to listen. "Now."

He nodded and scowled at Damon once more before running off. I watched him go back up the steps and into the mansion. I wanted to make sure he was far from earshot before continuing to talk with Damon. Sterling was a darling boy but he had the habit of eavesdropping I learned.

I turned back to Damon once Sterling was inside. Damon was leaning against his car with his arms folded against his chest. "You have this mom thing figured out don't you?" His voice was lower and he seemed calmer now.

"What do you mean?" I asked in response.

"You already seem to be in the role of a mother. I've been watching the way you are with him since I walked in the door." Damon explained. "Considering you're apparently going to be a stepmother it's a good thing."

"Well, I'm just trying to do what's best for the children." I responded.

He moved off the car and closed the gap in between us. His arms wrapped around me tightly and by instinct I hugged him back. "And no, I'm not going to run off when something happens I don't like." He gave a kiss to my cheek and pulled away.

"Then why are you trying to run now?" I asked.

"The thing is Kaydence, I came here early today because I had something come up and needed to go see a client. Technically I'm not running off, just going to do some work and probably clear my head on what I should do here." He answered.

"Oh. I see." I nodded.

~~~
Calculated reaction enthalpies from bond strengths (gas phase, 298.15 K, bond dissociation enthalpies in kcal/mol, machine-learned potential, ±0.5 kcal/mol)

Oc1nccnn1 + [H][H] → O + c1cnncn1
Broken: O-C in Oc1nccnn1 118.6, H-H in [H][H] 104.1
Formed: O-H in O 118.6, C-H in c1cnncn1 110.3
ΔH = 222.7 - 228.9 = -6.2 kcal/mol

Oc1nnc[nH]1 + CCl → C + Oc1nnc(Cl)[nH]1
Broken: H-C in Oc1nnc[nH]1 118.3, C-Cl in CCl 83.6
Formed: H-C in C 104.7, C-Cl in Oc1nnc(Cl)[nH]1 99.1
ΔH = 201.9 - 203.8 = -1.9 kcal/mol

Oc1nnn[nH]1 + CCl → COc1nnn[nH]1 + Cl
Broken: O-H in Oc1nnn[nH]1 90.9, C-Cl in CCl 83.6
Formed: O-C in COc1nnn[nH]1 69.2, H-Cl in Cl 103.0
ΔH = 174.5 - 172.2 = 2.3 kcal/mol


**Vibrations, computed (gas phase, harmonic)**

C[Si](C)(C)[C@@H]1C[C@@H]1[C@H]1CO1, C8H16OSi

Vibrational wavenumbers, cm⁻¹: 30, 55, 107, 130, 157, 161, 175, 193, 200, 212, 240, 262, 308, 328, 423, 545, 584, 660, 681, 700, 705, 767, 774, 782, 838, 861, 863, 870, 878, 892, 940, 977, 987, 1058, 1071, 1106, 1124, 1160, 1179, 1204, 1244, 1285, 1287, 1294, 1295, 1330, 1338, 1458, 1462, 1464, 1470, 1473, 1479, 1482, 1503, 1538, 3025, 3025, 3026, 3103, 3106, 3108, 3108, 3108, 3112, 3118, 3119, 3130, 3140, 3163, 3202, 3222
Zero-point energy: 582.6 kJ/mol
Entropy at 298.15 K (vibrations below 60 cm^-1 counted as 60): 470.0 J/(mol K)
Rotational constants (GHz): 1.746, 0.784, 0.677

C[Si](C)(C)[C@@H]1C[C@H]1[C@@H]1CO1, C8H16OSi

Vibrational wavenumbers, cm⁻¹: 23, 61, 92, 130, 146, 157, 165, 172, 189, 194, 224, 238, 309, 340, 452, 555, 614, 674, 684, 698, 703, 738, 765, 769, 856, 860, 861, 874, 885, 904, 932, 987, 1005, 1068, 1097, 1104, 1126, 1140, 1165, 1182, 1225, 1275, 1287, 1288, 1288, 1295, 1402, 1452, 1459, 1460, 1461, 1470, 1472, 1478, 1500, 1528, 3024, 3027, 3027, 3107, 3107, 3108, 3110, 3111, 3111, 3112, 3124, 3129, 3134, 3150, 3208, 3226
Zero-point energy: 581.9 kJ/mol
Entropy at 298.15 K (vibrations below 60 cm^-1 counted as 60): 475.5 J/(mol K)
Rotational constants (GHz): 1.929, 0.643, 0.603
~~~

"I know this is a lot for me but has my father even had a second to ask you how you feel about it?" He asked as his icy blue eyes looked me over with concern.

"Well." I thought for a moment. He was right, we were supposed to be truthful to each other. "Your father gave me the chance to have this remain hidden from you if I didn't want to take it on."

He nodded. "I suppose that was out of respect for you. How do you feel about it now after meeting him? You know him better than I do."

"Damon, he is such a sweet boy. He deserves better than that orphanage that he's stuck in right now. I want us to be able to get him out as soon as possible." I responded. "I can honestly say I love that little boy like he's my own. Which is why I did what seemed best for him."

Damon nodded again. "I'm sorry that even now that fucking cunt has figured out how to fuck things up." He was referring to Ava.

"It doesn't matter, what matters now is we need to get him where he belongs." I responded. "Damon, he needs to be home with his family."

"I understand that Kaydence, but just give me these few days to think clearly about it. Then when I get back we can talk about it more and decide what to do." He was still hell bent on leaving right now. I'm sure some of it was really that he needed to go but I still felt like it was also so he could run from this.

"Fine. But when will you be back?" I asked. I wouldn't let him leave without confirming his return. "We have a doctor's appointment on Monday and I want you to be there with me."

"I'll be back Sunday night. I promise." He placed a kiss on my lips and got into his car.

I watched as the lights from the BMW disappeared quickly. He may have seemed calmer after Sterling had come out but his driving told me differently. I heard the footsteps coming down the steps, two sets.

"Is everything okay?" Martin asked.

"It will be." I answered. "I should probably get Sterling back to the orphanage now."

(a data listing from elsewhere)
## Calculated enthalpies of isomers of C8H10O4 (isolated molecules, 298.15 K, machine-learned potential, ±2 kJ/mol)

isomer	relative enthalpy (kJ/mol)
C=C/C=C/C(=O)OCC(=O)OC	71.9
C#CC[C@H](CCC(=O)O)C(=O)O	50.4
O=C(O)C(=O)CCC(=O)C1CC1	46.3
C=C(C)C(=O)CCC(=O)C(=O)O	16.4
CC(=O)C/C=C/C(=O)CC(=O)O	9.6
CC(=O)CCC(=O)/C=C/C(=O)O	0.0

* * *

Electron affinities of radicals, calculated (gas phase, 298.15 K, from a machine-learned potential, ±0.4 kcal/mol):

radical: anion, electron affinity (kcal/mol)
[O]Nc1ncon1: [O-]Nc1ncon1, 33.8
O[N]c1ncon1: O[N-]c1ncon1, 46.7
[O]Nc1nn[nH]n1: [O-]Nc1nn[nH]n1, 29.5
O[N]c1nn[nH]n1: O[N-]c1nn[nH]n1, 41.8
ONC1=N[N]N=N1: ONc1nn[n-]n1, 82.6
O[N]c1nncnc1O: O[N-]c1nncnc1O, 61.6
[O]c1ncnnc1NO: [O-]c1ncnnc1NO, 80.9
[O]Nc1nncs1: [O-]Nc1nncs1, 41.5
O[N]c1nncs1: O[N-]c1nncs1, 52.8
[O]Nc1nnn[nH]1: [O-]Nc1nnn[nH]1, 45.6
O[N]c1nnn[nH]1: O[N-]c1nnn[nH]1, 53.3
ONC1=NN=N[N]1: ONc1nnn[n-]1, 82.6
[O]Nc1nnns1: [O-]Nc1nnns1, 54.1
O[N]c1nnns1: O[N-]c1nnns1, 66.7
[O]Nc1nnsc1Cl: [O-]Nc1nnsc1Cl, 34.6
O[N]c1nnsc1Cl: O[N-]c1nnsc1Cl, 45.1
[O]Nc1nnsn1: [O-]Nc1nnsn1, 41.3
O[N]c1nnsn1: O[N-]c1nnsn1, 56.0
[O]c1[nH]c(Sc2cc(Cl)ccc2F)cc1CN=Cn1cncn1: [O-]c1[nH]c(Sc2cc(Cl)ccc2F)cc1CN=Cn1cncn1, 57.9
OC1=C(CN=Cn2cncn2)C=C(Sc2cc(Cl)ccc2F)[N]1: Oc1[n-]c(Sc2cc(Cl)ccc2F)cc1CN=Cn1cncn1, 66.3
[O]c1cc(CSc2ccccc2Cl)cc2nncnc12: [O-]c1cc(CSc2ccccc2Cl)cc2nncnc12, 70.5
[O]c1cc(Cl)[nH]c1Cl: [O-]c1cc(Cl)[nH]c1Cl, 44.9
OC1=C(Cl)[N]C(Cl)=C1: Oc1cc(Cl)[n-]c1Cl, 57.8

Martin nodded and had Theo bring the car around. The ride home was quiet between Sterling and I. I didn't know what to say and I wasn't sure how he felt. It remained this way for what felt like forever. We finally reached the orphanage and the car stopped.

"Kaydence, did daddy leave because he doesn't want me?" I could see some fear in Sterling's eyes as he asked his question.

"No honey." I responded. "Your daddy left because he had some work to do. He is a little upset about the situation but not at you, I promise. He just needs a few days to process everything."

Unrelated to the article above, a table of results:
~~~
## Conformers, calculated (isolated molecules, atoms numbered as in the SMILES, hydrogens last, ±0.4 kJ/mol)

### O=C(Nc1nnns1)N[C@H]1CC[C@H]2SCCC[C@@H]2SC1

conformer,shape,relative energy (kJ/mol)
1,O1-C2-N3-C4 0°; C2-N3-C4-N5 180°; O1-C2-N9-C10 -174°; C2-N9-C10-C11 74°; C12 on C13 equatorial; S19 on C18 equatorial,0.00
2,O1-C2-N3-C4 1°; C2-N3-C4-N5 -179°; O1-C2-N9-C10 -11°; C2-N9-C10-C11 161°; C12 on C13 equatorial; S19 on C18 equatorial,3.00
3,O1-C2-N3-C4 -1°; C2-N3-C4-N5 -178°; O1-C2-N9-C10 -2°; C2-N9-C10-C11 161°,6.88
4,O1-C2-N3-C4 -1°; C2-N3-C4-N5 179°; O1-C2-N9-C10 10°; C2-N9-C10-C11 80°; C12 on C13 equatorial; S19 on C18 equatorial,10.21
5,O1-C2-N3-C4 0°; C2-N3-C4-N5 179°; O1-C2-N9-C10 167°; C2-N9-C10-C11 164°,13.21

### O=C(Nc1nnns1)N[C@H]1CC[C@@H]2SCCC[C@H]2SC1

conformer,shape,relative energy (kJ/mol)
1,O1-C2-N3-C4 0°; C2-N3-C4-N5 -179°; O1-C2-N9-C10 -2°; C2-N9-C10-C11 162°; C12 on C13 equatorial; S19 on C18 equatorial,0.00
2,O1-C2-N3-C4 178°; C2-N3-C4-N5 2°; O1-C2-N9-C10 -3°; C2-N9-C10-C11 -68°; C12 on C13 equatorial; S19 on C18 equatorial; hydrogen bond N9-H···N5 1.95 Å,3.41
3,O1-C2-N3-C4 -1°; C2-N3-C4-N5 -178°; O1-C2-N9-C10 -9°; C2-N9-C10-C11 159°,5.95
4,O1-C2-N3-C4 179°; C2-N3-C4-N5 1°; O1-C2-N9-C10 -3°; C2-N9-C10-C11 159°; hydrogen bond N9-H···N5 1.96 Å,9.63
5,O1-C2-N3-C4 177°; C2-N3-C4-N5 2°; O1-C2-N9-C10 -3°; C2-N9-C10-C11 161°; C12 on C13 equatorial; S19 on C18 equatorial; hydrogen bond N9-H···N5 1.95 Å,11.84

### O=C(Nc1nnns1)N[C@H]1CCCCNC1

conformer,shape,relative energy (kJ/mol)
1,O1-C2-N3-C4 179°; C2-N3-C4-N5 0°; O1-C2-N9-C10 -3°; C2-N9-C10-C11 156°; hydrogen bond N9-H···N5 1.98 Å,0.00
2,O1-C2-N3-C4 0°; C2-N3-C4-N5 -180°; O1-C2-N9-C10 -5°; C2-N9-C10-C11 155°,6.07
3,O1-C2-N3-C4 1°; C2-N3-C4-N5 178°; O1-C2-N9-C10 8°; C2-N9-C10-C11 77°,6.07
4,O1-C2-N3-C4 -1°; C2-N3-C4-N5 -178°; O1-C2-N9-C10 -5°; C2-N9-C10-C11 157°,10.55
5,O1-C2-N3-C4 -179°; C2-N3-C4-N5 -1°; O1-C2-N9-C10 -1°; C2-N9-C10-C11 148°; hydrogen bond N9-H···N5 1.97 Å,11.12

### O=C(Nc1nnns1)c1cccc2ccccc12

conformer,shape,relative energy (kJ/mol)
1,O1-C2-N3-C4 -1°; C2-N3-C4-N5 179°; O1-C2-C9-C10 139°,0.00
2,O1-C2-N3-C4 -2°; C2-N3-C4-N5 -179°; O1-C2-C9-C10 -42°,3.11
3,O1-C2-N3-C4 -171°; C2-N3-C4-N5 178°; O1-C2-C9-C10 74°,23.02
4,O1-C2-N3-C4 -162°; C2-N3-C4-N5 170°; O1-C2-C9-C10 -111°,23.64

* * *

Enthalpies of homolysis, computed (gas phase, 298.15 K, some bonds left out, ±2 kJ/mol)

COCC=CC(=O)CC#N:

{"bond": "C-O", "radicals_formed": "methoxy radical, C[O] + [CH2]C=CC(=O)CC#N", "enthalpy_of_homolysis_kj_per_mol": 281.6}
{"bond": "C-C", "radicals_formed": "COCC=C[C]=O + [CH2]C#N", "enthalpy_of_homolysis_kj_per_mol": 311.2}
{"bond": "C-H", "radicals_formed": "CO[CH]C=CC(=O)CC#N + hydrogen atom, [H]", "enthalpy_of_homolysis_kj_per_mol": 314.4}
{"bond": "C-O", "radicals_formed": "methyl radical, [CH3] + N#CCC(=O)C=CC[O]", "enthalpy_of_homolysis_kj_per_mol": 355.0}
{"bond": "C-H", "radicals_formed": "COCC=CC(=O)[CH]C#N + hydrogen atom, [H]", "enthalpy_of_homolysis_kj_per_mol": 371.5}
{"bond": "C-H", "radicals_formed": "[CH2]OCC=CC(=O)CC#N + hydrogen atom, [H]", "enthalpy_of_homolysis_kj_per_mol": 406.0}
{"bond": "C-C", "radicals_formed": "[CH2]OC + [CH]=CC(=O)CC#N", "enthalpy_of_homolysis_kj_per_mol": 412.5}
{"bond": "C-C", "radicals_formed": "[CH]=CCOC + N#CC[C]=O", "enthalpy_of_homolysis_kj_per_mol": 417.1}
{"bond": "C-H", "radicals_formed": "COC[C]=CC(=O)CC#N + hydrogen atom, [H]", "enthalpy_of_homolysis_kj_per_mol": 455.7}
~~~

"What if he decides he doesn't want me to come live with you guys?" His questions broke my heart.

"Sterling, I don't care how many times I have to kick your dad in the butt. You will be coming home with us." I reassured him. "I promise, I will not let you stay here. I will be back and you will be leaving with me very soon."